Friday, April 29, 2011

Freaky Friday

Everyone has their fears. Something that paralyzes, unnerves, and makes their skin crawl. Think long and hard about what it is that petrifies you. Have goosebumps yet? These are my embarrassing fears. These are things that wake me up in the middle of the night in a cold sweat. These are things that terrify me.

1. Like most women, bugs freak me out. Not cockroaches, not spiders, and not scorpions. I'll step on those sucks with my designer shoe and call it a day. No problem. It's bees, it's wasps, it's anything that makes that freaky buzzing sound while they fly next to your ear. Even a fly that gets too close to my face causes goosbumps to run down my neck. I have to refrain from my hands waving and flailing at the inanimate air.


2. The dark. Yes, I am 21 years old and I am still afraid of the dark. I watch Law and Order: SVU. I know what can happen! The thought of waking up in my bed, alone, with a strange man standing over my bed, creeps me the F%$& out. (Plus that show "Are you afraid of the dark?" is still engrained in my brain). Congratulations Nickelodeon, you've scarred me for life!


3. Being in a car accident. I'm not scared of a head-on, a fender bender, or a side swipe. I'm entirely afraid of the- out of control, spin out, flip the car -kind of car wreck. The feeling of being out of control and that nothing you can do can change the outcome, scares more out of me than you could know.


4. Drinking expired milk. When I was younger, I was about to enjoy a delicous, refreshing glass of cold milk. As soon as the soured milk touched my lips, I knew it had gone bad; however, I had to swallow it. Why? Because I was at the dinner table. Ever since then, I smell my milk before I drink it. NEVER AGAIN!


5. Hygiene. I have a (not really fear), but paranoia about my hygiene. I am in constant fear of being dirty. I don't have OCD or anything along those lines. But I never wanted to be the kid that was talked about because I smelled bad. I remember those kids in elementary school. They were the ones that smelled like cigarettes, B.O., and urine. They were the ones that stole things out of other kid's desks. Yes, Raymond, I KNOW you took my flower pen. Bitter.


So those are my fears, embarrassing or not, they freak me out. What are yours?

Thursday, April 21, 2011


I couldn't think of a title that didn't sound cheesy or overplayed, so I went with [untitled]; however, now that I'm looking at's probably exactly that.
I'm drugged up on sleep-aids, allergy medication, and cold relief, so you might have to bear with me on this post. I'm really sick, or dramatic... I haven't decided yet.

But I digress...

Tonight I was looking through old photographs. Ex-roommate's birthday parties, concerts with close friends, and roadtrips to the middle of nowhere. From "Prom '08" to my first year in college. From the Chicago Field trip to my sister's wedding. I went through them all, and here is what I've decided: I may have had falling out's with people, I may have lost touch with others, and I may have jumped straight to the dramatics, but...

I couldn't think of any of the bad times. I could only think of the laughter, the jokes, the sarcasm, and the fun. I rarely think of the bad times in Texas anymore. It doesn't make me want to move back there or relive every single moment of my memories (God know that I couldn't survive that), but I do look back with fondness now. No more hatred, no more guilt, and no more regret. They happened.

After I came to that conclusion, I moved on to another. I am thankful for those pictures. No matter how much I may have hated that person in that that exact moment...we were happy. No matter how long it's been since I've seen them, we captured it. I think that is why I love taking pictures (even though I'm not very good at it). It doesn't matter what the picture is of, it has captured a moment that we can never relive. It's comforting and nostalgic and fulfilling.

"Photograph each day, so that we may live forever..." -Juliet Simms

Tuesday, April 12, 2011

When was the last time...

So, when was the last time you did something for the first time?
When was the last time you told someone exactly how you feel?
When was the last time you took a risk, without becoming crazed about the consequences or fearing judgements?
When was it?

As most of us know and have heard numerous times, life is short. We have 75 years on this earth, with the lucky ones granted more. Take a risk, take a drive, take a leap, or take a small step. Just do something for the first time and tell me how good it feels.

"Try on my world, let me show you how good it feels."
-Spike (Buffy, Season 6)

Wednesday, April 6, 2011

April's Goals & Dreams

Hey, look, I'm copying Simply, Valorie and Rachel.
I think this is a great way to keep yourself accountable (and basically everything that is said in Valorie's blog). I want to accomplish something this month, even if it just something small. So here I go...

1. Make preparations for "Making Nevada Healthy": I've started wanting to create a jogging group that would like to get up on Saturday mornings to go...jogging in the park. It's a wonderful park with a lot of different things going on and with a big group, it could be a great way to hold each other accountable.

2. Go to my Body Pump Class at least once a week: I really enjoy this strength training class that I've been doing. I feel noticeably stronger and I've only been doing it for a little over a month. They have it at convenient times on Tuesday's and Thursday's, and although I would like to do both classes a week, I do get sore (and sometimes stay sore) for a couple days after.

3. Pack a picnic: I've been wanting to do PB&J's, Chips, Drinks, Snacks in the park (I adore the parks around here if you haven't noticed). 

4. Save more money, spend a little: I have always had a little bit of a spending problem. I've gotten A LOT better from where I was a year ago. My parents have invested their time in a financial class that takes place on Saturday's. They tell me interesting saving-money techniques that they have incorporated into their lives and it makes me want to hoard my cash.

5. Investigate Vegas: I spend a lot of time on the computer/at work/at school, so the time that I can diminish and go exploring, I will.

I'll catch up with you guys at the end of the month to explain my end results.

Monday, April 4, 2011

<<<
# Relaxed crystal structures (calculated, machine-learned potential, ±0.03 eV per atom)

AgO
Space group C2/c (No. 15), 8 atoms in the conventional cell
Cell: a = 5.226 Å, b = 3.658 Å, c = 5.565 Å, β = 100.69 °
Ag ×4 at 0.7500 0.2500 0.5000
O ×4 at 0.5000 0.4130 0.7500
Volume 26.1 Å³ per formula unit, formation energy −0.06 eV per formula unit

Ag2O
Space group P-3m1 (No. 164), 3 atoms in the conventional cell
Cell: a = 3.145 Å, c = 4.885 Å
Ag ×2 at 0.6667 0.3333 0.2879
O ×1 at 0.0000 0.0000 0.0000
Volume 41.8 Å³ per formula unit, formation energy 0.07 eV per formula unit

* * *

Crystal structures (computed, ±0.05 eV per atom)

### Mg20NdNi2
Space group Fd-3m (No. 227), 184 atoms in the conventional cell, origin choice 2
Cell: a = 15.788 Å
Nd ×8 at 0.3750 0.3750 0.3750
Mg ×96 at 0.6918 0.0582 0.9220
Mg ×16 at 0.5000 0.0000 0.0000
Mg ×48 at 0.3750 0.3750 0.0091
Ni ×16 at 0.0000 0.0000 0.0000
Volume 491.9 Å³ per formula unit, formation energy -1.43 eV per formula unit

---

### MgNdNi4
Space group F-43m (No. 216), 24 atoms in the conventional cell
Cell: a = 7.050 Å
Nd ×4 at 0.0000 0.5000 0.0000
Mg ×4 at 0.2500 0.7500 0.2500
Ni ×16 at 0.1236 0.1236 0.1236
Volume 87.6 Å³ per formula unit, formation energy -2.00 eV per formula unit

---

### MgNd2PtO6
Space group P2_1/c (No. 14), 20 atoms in the conventional cell
Cell: a = 5.432 Å, b = 5.669 Å, c = 9.445 Å, β = 124.84 °
Nd ×4 at 0.2354 0.4387 0.2503
Mg ×2 at 0.5000 0.0000 0.5000
Pt ×2 at 0.0000 0.0000 0.0000
O ×4 at 0.3456 0.0306 0.2485
O ×4 at 0.8571 0.7033 0.0507
O ×4 at 0.7494 0.1988 0.0499
Volume 119.3 Å³ per formula unit, formation energy -27.88 eV per formula unit

* * *

## Lowest-energy products of mixtures of solids, 0 K (calculated)

VF5 + ZrF4: no products of lower energy found
3 TaF5 + 5 Sc ⟶ 3 Ta + 5 ScF3   -25.83 ± 0.5 eV
3 SbF5 + 2 Ag ⟶ SbF3 + 2 AgSbF6   -2.62 ± 0.4 eV
MnI2 + 2 Rb ⟶ Mn + 2 RbI   -4.21 ± 0.1 eV

* * *

WCl4 + ZrCl4: no products of lower energy found
SiF4 + BF3: no products of lower energy found
TaI5 + AgI: no products of lower energy found
5 Sb2O5 + 15 EuO -> Sb + Eu3Sb5O12 + 4 Eu3SbO7   -3232 ± 80 kJ/mol
Er2Te3 + OsTe2: no products of lower energy found
SiTe2 + 2 Hg -> Si + 2 HgTe   -86 ± 18 kJ/mol
7 K2S + 7 PtS2 -> 3 K2S3 + 3 K2PtS2 + 2 KPt2S3   -444 ± 90 kJ/mol
HoCl3 + MoCl6: no products of lower energy found
3 FeS + 2 Sm -> 3 Fe + Sm2S3   -883 ± 30 kJ/mol
AsF3 + TaF5: no products of lower energy found

* * *

As2Se3 + K2Se ⟶ 2 KAsSe2
Formation energies (kJ/mol): As2Se3 -68; K2Se -371; KAsSe2 -269.
ΔE = 2×(-269) − 1×(-68) − 1×(-371) = -99 ± 20 kJ/mol

HoI3 + Cd: no products of lower energy found

LaF3 + Pr: no products of lower energy found

TlCl3 + BaCl2: no products of lower energy found

* * *

9 CdO + 5 As2O3 -> 4 As + 3 Cd3As2O8   -172 ± 80 kJ/mol
SrCl2 + Ir: no products of lower energy found
Pm2S3 + Tl: no products of lower energy found
SiS2 + SnS2: no products of lower energy found
CdI2 + IrI3: no products of lower energy found
MnSe + Sn: no products of lower energy found
>>>
(end of the data)


I've always battled my insecurities. A constant reminder of that middle school girl who always wanted to hold her crushes hand, but never had the courage. A constant reminder of the girl that finally found "the one", but he wasn't interested. A constant reminder of being the "right now girl", but never more. I've tried pushing these insecurities aside, but they creep back up, inflicting subtle doubts about my life and the relationships I've built. It's hard to think that this insecure little girl has grown up into a woman. It's hard to imagine a life with no drama, no doubt, and no insecurities. Twenty-one years of feelings that have imprinted themselves to the back of my mind, and suddenly...need to be removed.
A long, hard road is ahead of me. It's unpaved, forested, and dark; however, I know that there has to be something better than the tiled overlay that leads me the easy way. No more crutches and no more excuses. I'm delving into uncharted territory. Wish me luck.

Sunday, April 3, 2011

100 ways to uncomplicate your life.

"1. Don’t try to read other people’s minds

2. Get up 30 minutes earlier so that you don’t rush/get a ticket while driving too fast/have to explain why you’re late/get fired

3. Get 8 hours of sleep per night so that you think more clearly

4. Stick to your budget

5. Start saving and investing every week, no matter how little you can spare

6. Balance your checkbook

7. Don’t try to be friends with everyone. Cultivate closer relationships with fewer people.

8. Don’t try to do business with everyone. Identify your target client and take very good care of them.

9. Before getting angry, ask yourself if it will really matter in 20 years

10. Focus on being a good person, not on pleasing others

11. Stay home this Saturday, and finish off that nagging chore that you need to finish

12. Kiss and make up

13. Make a weekly menu, and shop for only those items at the market

14. Ask your grandparents the best way to uncomplicate life, and try it for a month

15. Fill up your gas tank when it’s half full

16. Don’t drink alcohol when you’re tired, sad or mad

17. Pay your bills on time

18. Get an annual physical examination

19. Say “I love you” to your significant other and to your children. Studies show that more marriages last, and fewer kids use drugs, when these words are spoken every day.

20. For just one day, imagine everyone’s intentions are good because most people’s are

21. Give away clothes that haven’t been worn in two years

22. Throw out clothes that are in disrepair, and can’t be mended

(simulation data from elsewhere)
~~~
Relaxed crystal structures (calculated, from a machine-learned potential, ±0.05 eV/atom)

### Sr2Cu2AlCrO7
Space group Ima2 (No. 46), 52 atoms in the conventional cell
Cell: a = 22.894 Å, b = 5.292 Å, c = 5.246 Å
Sr ×8; neighbours 9 O at 2.49–3.23 Å
Al ×4; neighbours 4 O at 1.81 Å
Cr ×4; neighbours 4 O at 1.88 Å
Cu ×8; neighbours 4 O at 1.94 Å
O ×4; neighbours 2 Cr at 1.88 Å, 2 Sr at 2.50 Å
O ×8; neighbours 1 Al at 1.81 Å, 2 Cu at 1.94 Å, 2 Sr at 2.49–3.17 Å
O ×8; neighbours 1 Al at 1.81 Å, 2 Cu at 1.94 Å, 2 Sr at 2.50–3.23 Å
O ×8; neighbours 1 Cr at 1.89 Å, 4 Sr at 2.58–2.83 Å
Volume 158.9 Å³ per formula unit, formation energy -2.228 eV/atom

### HfZrFe2
Space group Fm-3m (No. 225), 16 atoms in the conventional cell
Cell: a = 6.308 Å
Hf ×4; neighbours 8 Fe at 2.73 Å, 6 Zr at 3.15 Å
Zr ×4; neighbours 8 Fe at 2.73 Å, 6 Hf at 3.15 Å
Fe ×8; neighbours 4 Zr at 2.73 Å, 4 Hf at 2.73 Å, 6 Fe at 3.15 Å
Volume 62.8 Å³ per formula unit, formation energy -0.231 eV/atom

### BeNbOs2
Space group Fm-3m (No. 225), 16 atoms in the conventional cell
Cell: a = 6.043 Å
Be ×4; neighbours 8 Os at 2.62 Å, 6 Nb at 3.02 Å
Nb ×4; neighbours 8 Os at 2.62 Å, 6 Be at 3.02 Å
Os ×8; neighbours 4 Nb at 2.62 Å, 4 Be at 2.62 Å, 6 Os at 3.02 Å
Volume 55.2 Å³ per formula unit, formation energy -0.089 eV/atom

### Fe3P
Space group I-4 (No. 82), 32 atoms in the conventional cell
Cell: a = 9.042 Å, c = 4.399 Å
Fe ×8; neighbours 4 P at 2.28–2.32 Å, 12 Fe at 2.50–3.52 Å
Fe ×8; neighbours 3 P at 2.25–2.39 Å, 11 Fe at 2.47–3.52 Å
Fe ×8; neighbours 2 P at 2.30–2.36 Å, 13 Fe at 2.40–3.50 Å
P ×8; neighbours 9 Fe at 2.25–2.39 Å
Volume 45.0 Å³ per formula unit, formation energy -0.309 eV/atom

---

Relaxed crystal structures (±5 kJ/mol per atom)

### Fe3C
Space group I4/mmm (No. 139), 8 atoms in the conventional cell
Cell: a = 2.837 Å, c = 10.053 Å
Fe ×2 at 0.5000 0.5000 0.5000; neighbours 4 C at 2.01 Å, 14 Fe at 2.72–3.18 Å
Fe ×4 at 0.0000 0.0000 0.3166; neighbours 1 C at 1.84 Å, 13 Fe at 2.41–3.18 Å
C ×2 at 0.5000 0.5000 0.0000; neighbours 6 Fe at 1.84–2.01 Å
Volume 40.5 Å³ per formula unit, formation energy 96 kJ/mol

### CaYb3
Space group P6_3/mmc (No. 194), 8 atoms in the conventional cell
Cell: a = 7.749 Å, c = 6.300 Å
Ca ×2 at 0.6667 0.3333 0.2500; neighbours 12 Yb at 3.87 Å
Yb ×6 at 0.3318 0.1659 0.7500; neighbours 8 Yb at 3.86–3.89 Å, 4 Ca at 3.87 Å
Volume 163.8 Å³ per formula unit, formation energy 8 kJ/mol
Same arrangement of atoms: MgSn3, MgOs3, MgAl3, CuZn3

### RbYMo2O8
Space group Pbcn (No. 60), 48 atoms in the conventional cell
Cell: a = 5.068 Å, b = 18.911 Å, c = 7.937 Å
Rb ×4 at 0.0000 0.2269 0.7500; neighbours 10 O at 2.80–3.66 Å
Y ×4 at 0.0000 0.9954 0.7500; neighbours 8 O at 2.27–2.49 Å
Mo ×8 at 0.0233 0.5972 0.5128; neighbours 6 O at 1.72–2.73 Å
O ×8 at 0.1019 0.6817 0.9802; neighbours 1 Mo at 1.72 Å, 3 Rb at 2.80–3.66 Å
O ×8 at 0.2682 0.9044 0.8351; neighbours 1 Mo at 1.76 Å, 1 Y at 2.29 Å, 1 Rb at 3.62 Å
O ×8 at 0.2508 0.9670 0.5039; neighbours 2 Mo at 1.84–2.72 Å, 2 Y at 2.39–2.49 Å
O ×8 at 0.2412 0.5901 0.6884; neighbours 2 Mo at 1.78–2.73 Å, 1 Y at 2.27 Å, 1 Rb at 2.94 Å
Volume 190.2 Å³ per formula unit, formation energy -2983 kJ/mol
~~~
Back to the piece.

23. When you have a conflict with someone, talk it out. Don’t let it turn into more than it is.

24. Know what your priorities are in life, and act as if they are your priorities

25. Tell the truth

26. Don’t cheat

27. Don’t steal

28. If you’re holding on to a ridiculous grudge, let it go

29. Clean your house weekly, so that it doesn’t become too large a chore

30. Do your best at work, or at school

31. Don’t eat when you aren’t hungry

32. Eat when you are hungry

33. Be yourself

34. Say no unapologetically

35. Cook simple meals

36. Don’t try to keep up with the Joneses

37. Pay off your car before buying a new one

38. Organise your desk at the office

39. Change your smoke alarm batteries when the clocks spring forward, and again when they fall back

40. Organise your important paperwork

41. Take only half the clothes that you planned to take with you on holiday

42. Help your children with their homework every night, and have an open dialogue with their teachers

43. Have white sheets and white towels in children’s rooms/bathrooms, because they’re easily bleached

44. Spend your time with nice people

45. Avoid drama

46. Don’t text or talk on the phone while driving

47. Turn off the television/video games/computer; they’re time consumers

48. Don’t engage in office politics

49. Refuse to gossip, or talk behind other people’s backs

50. Do the dishes right after dinner

51. Never go to sleep angry

52. Ask nicely for what you need and want

53. Walk 10,000 steps per day to help your heart

54. Do 20 push-ups before speaking in anger

55. Leave work at work

56. Don’t befriend anyone that isn’t trustworthy

57. Don’t envy others

58. Have your oil changed

59. Take vitamin C BEFORE you catch a cold

60. Don’t work more than 8 hours per day

61. Weed your garden weekly

62. Wash your car weekly

63. Have a spring cleaning month every year, and do one room at a time

64. You don’t need to be best friends with work colleagues, but build respectful partnerships

65. Don’t drink and drive

66. Don’t look for reasons to be angry or sad, look for reasons to be happy. You’ll always be able to find plenty of each.

67. Be friendly with your neighbours

68. Return emails and phone messages promptly

69. Schedule in free time

70. Don’t procrastinate

71. Do what you say you’ll do, when you say you’ll do it

72. Be more flexible when you’re able to be

73. Forgive and forget. End of story.

74. Break the consumerism habit…put a three month moratorium in place on buying anything not deemed a necessity

75. Start your diet on September 1, rather than January 1, so that you won’t also have holiday pounds to lose

76. Take care of any health issues or concerns

77. Have your tires rotated

78. Have your brakes checked

79. Have your eyes checked

80. Don’t let your imagination run away with you

81. Let go of perfection in others

82. Let go of perfection in yourself

83. Don’t try to help those that refuse to help themselves

84. Find a way to reduce your commute to work

85. Have an alloted amount of worry time per day/week, that you strictly abide by

86. Drink more water

87. Eat more salmon

88. Don’t make a mountain out of a molehill

The article is interrupted here by simulation data:
## Relaxed crystal structures (computed, machine-learned potential, ±0.07 eV/atom)

### KSrBiHfO6
Space group F-43m (No. 216), 40 atoms in the conventional cell
Cell: a = 8.218 Å
K ×4 at 0.0000 0.0000 0.0000; neighbours 12 O at 2.91 Å
Sr ×4 at 0.0000 0.5000 0.0000; neighbours 12 O at 2.91 Å
Hf ×4 at 0.2500 0.2500 0.2500; neighbours 6 O at 2.05 Å
Bi ×4 at 0.2500 0.7500 0.2500; neighbours 6 O at 2.06 Å
O ×24 at 0.0001 0.2500 0.2500; neighbours 1 Hf at 2.05 Å, 1 Bi at 2.06 Å, 2 Sr at 2.91 Å, 2 K at 2.91 Å
Volume 138.8 Å³ per formula unit, formation energy −2.487 eV/atom
Same arrangement of atoms: NaSrCeSbO6, NaInNbWO6, BaSrInBiO6, BaCaNbWO6

### Na2MnHPO3F4
Space group P2_1/m (No. 11), 24 atoms in the conventional cell
Cell: a = 5.700 Å, b = 7.702 Å, c = 6.920 Å, β = 108.12 °
Na ×2 at 0.5000 0.0000 0.5000; neighbours 4 F at 2.21–2.53 Å, 2 O at 2.53 Å
Na ×2 at 0.5206 0.7500 0.0290; neighbours 6 F at 2.30–2.93 Å, 2 O at 2.97 Å
Mn ×2 at 0.0000 0.5000 0.0000; neighbours 4 F at 2.07–2.11 Å, 2 O at 2.16 Å
P ×2 at 0.0484 0.7500 0.6160; neighbours 3 O at 1.48–1.57 Å, 1 F at 1.58 Å
H ×2 at 0.0998 0.7500 0.3159; neighbours 1 O at 1.01 Å
O ×2 at 0.2025 0.7500 0.4639; neighbours 1 H at 1.01 Å, 1 P at 1.57 Å, 2 Na at 2.53 Å
O ×4 at 0.0844 0.9146 0.7320; neighbours 1 P at 1.48 Å, 1 Mn at 2.16 Å, 1 Na at 2.97 Å
F ×2 at 0.9420 0.7500 0.1019; neighbours 2 Mn at 2.11 Å, 1 Na at 2.30 Å
F ×2 at 0.7728 0.7500 0.4686; neighbours 1 P at 1.58 Å, 3 Na at 2.53–2.93 Å
F ×4 at 0.3705 0.9888 0.1642; neighbours 1 Mn at 2.07 Å, 3 Na at 2.21–2.60 Å
Volume 144.4 Å³ per formula unit, formation energy −2.578 eV/atom

### ZrTi2O
Space group Cmmm (No. 65), 8 atoms in the conventional cell
Cell: a = 4.657 Å, b = 8.371 Å, c = 3.023 Å
Zr ×2 at 0.0000 0.0000 0.5000; neighbours 2 O at 2.33 Å
Ti ×4 at 0.0000 0.3292 0.0000; neighbours 2 O at 2.08 Å, 3 Ti at 2.68–2.86 Å
O ×2 at 0.5000 0.0000 0.5000; neighbours 4 Ti at 2.08 Å, 2 Zr at 2.33 Å
Volume 58.9 Å³ per formula unit, formation energy −1.544 eV/atom

### BaGa2SiS6
Space group P1 (No. 1), 10 atoms in the conventional cell
Cell: a = 6.088 Å, b = 6.176 Å, c = 6.326 Å, α = 99.21 °, β = 103.79 °, γ = 98.07 °
Ba ×1 at 0.4708 0.4586 0.4433; neighbours 12 S at 3.38–3.98 Å
Ga ×1 at 0.9979 0.8459 0.2660; neighbours 4 S at 2.24–2.30 Å
Ga ×1 at 0.2635 0.9841 0.8588; neighbours 4 S at 2.25–2.31 Å
Si ×1 at 0.8450 0.2748 0.9957; neighbours 4 S at 2.11–2.13 Å
S ×1 at 0.0361 0.7119 0.5816; neighbours 2 Ga at 2.25 Å, 2 Ba at 3.42–3.47 Å
S ×1 at 0.5906 0.0493 0.7357; neighbours 1 Si at 2.12 Å, 1 Ga at 2.31 Å, 2 Ba at 3.42–3.70 Å
S ×1 at 0.7126 0.5769 0.0168; neighbours 1 Si at 2.13 Å, 1 Ga at 2.30 Å, 2 Ba at 3.49 Å
S ×1 at 0.8967 0.1902 0.3134; neighbours 1 Si at 2.12 Å, 1 Ga at 2.29 Å, 2 Ba at 3.45–3.49 Å
S ×1 at 0.3444 0.8982 0.1979; neighbours 2 Ga at 2.24 Å, 2 Ba at 3.43–3.46 Å
S ×1 at 0.1584 0.3262 0.9067; neighbours 1 Si at 2.11 Å, 1 Ga at 2.29 Å, 2 Ba at 3.38–3.98 Å
Volume 224.0 Å³ per formula unit, formation energy −1.273 eV/atom

### Na2YScP2SO12
Space group P1 (No. 1), 114 atoms in the conventional cell
Cell: a = 8.951 Å, b = 8.952 Å, c = 22.435 Å, α = 89.84 °, β = 89.84 °, γ = 60.10 °
Na: neighbours 6 to 8 O at 2.29–3.02 Å
Y: neighbours 6 O at 2.13–2.35 Å
Sc: neighbours 6 O at 1.98–2.22 Å
P: neighbours 4 O at 1.52–1.54 Å
S: neighbours 4 O at 1.46–1.48 Å
O: neighbours 0 to 1 S at 1.46–1.48 Å, 0 to 1 Sc at 1.98–2.22 Å, 0 to 1 P at 1.52–1.54 Å, 0 to 2 Na at 2.29–3.02 Å, 0 to 1 Y at 2.13–2.35 Å
-- end --

89. Wear your hair in a classic, easy to care for style

90. Finish what you start

91. Wear classic clothes and shoes that never go out of style

92. Create a daily routine

93. Have a 1, 5, 10 and 20 year plan for your financial and life goals

94. Slow down

95. Eat out less often

96. When you ask your husband which outfit looks best, thank him for his answer and wear the one he liked rather than focusing on why he didn’t like the other one

97. Allow your children to grow up

98. Clean out your garage, and donate anything that hasn’t been used in the past year

99. Stretch every day

100. If a relationship is over, let it go"
